=====
Polymorphs of Mg6FeB (calculated, from a machine-learned potential, ±1.2 kcal/mol)

1) Amm2, 151.6 Å³ per formula unit, relative energy 0.0 kcal/mol; a = 3.204 Å, b = 9.344 Å, c = 10.129 Å
   Mg: 0 to 2 B at 2.51–2.54 Å, 0 to 2 Fe at 2.68–2.90 Å, 9 to 10 Mg at 3.00–3.52 Å
   Fe: 2 B at 1.91 Å, 8 Mg at 2.68–2.90 Å, 2 Fe at 3.20 Å
   B: 2 Fe at 1.91 Å, 6 Mg at 2.51–2.54 Å
2) Pm, 147.9 Å³ per formula unit, relative energy 14.6 kcal/mol; a = 8.009 Å, b = 3.145 Å, c = 11.805 Å, β = 95.8 °
   Mg: 8 to 12 Mg at 2.93–3.52 Å, 0 to 2 Fe at 2.61–2.98 Å, 0 to 2 B at 2.40–2.65 Å
   Fe: 1 B at 1.98 Å, 8 Mg at 2.61–2.98 Å, 2 Fe at 3.14 Å
   B: 1 Fe at 1.98 Å, 6 to 7 Mg at 2.40–2.65 Å


Polymorphs of Mg6FeC (±7 meV/atom)

1) Amm2, 148.0 Å³ per formula unit, energy above the lowest 0 meV/atom
   Mg: 2 C at 2.49 Å, 1 Fe at 2.66 Å, 8 Mg at 3.06–3.23 Å
   Mg: 10 Mg at 3.01–3.23 Å
   Mg: 1 C at 2.53 Å, 2 Fe at 2.66 Å, 9 Mg at 2.98–3.12 Å
   Mg: 2 Fe at 2.95 Å, 6 Mg at 2.98–3.10 Å
   Fe: 2 C at 1.83 Å, 8 Mg at 2.66–2.95 Å, 2 Fe at 3.10 Å
   C: 2 Fe at 1.83 Å, 6 Mg at 2.49–2.53 Å

2) Amm2, 143.5 Å³ per formula unit, energy above the lowest 223 meV/atom
   Mg: 1 C at 2.29 Å, 8 Mg at 2.78–3.11 Å, 2 Fe at 3.11–3.16 Å
   Mg: 2 C at 2.67 Å, 9 Mg at 2.96–3.39 Å, 2 Fe at 3.25 Å
   Mg: 2 Fe at 2.63 Å, 8 Mg at 2.83–3.28 Å
   Mg: 2 C at 2.28 Å, 2 Fe at 2.70 Å, 8 Mg at 2.78–3.39 Å
   Fe: 12 Mg at 2.63–3.25 Å
   C: 8 Mg at 2.28–2.67 Å
=====

Copy the lines before this exactly.

Polymorphs of Mg6FeB (calculated, from a machine-learned potential, ±1.2 kcal/mol)

1) Amm2, 151.6 Å³ per formula unit, relative energy 0.0 kcal/mol; a = 3.204 Å, b = 9.344 Å, c = 10.129 Å
   Mg: 0 to 2 B at 2.51–2.54 Å, 0 to 2 Fe at 2.68–2.90 Å, 9 to 10 Mg at 3.00–3.52 Å
   Fe: 2 B at 1.91 Å, 8 Mg at 2.68–2.90 Å, 2 Fe at 3.20 Å
   B: 2 Fe at 1.91 Å, 6 Mg at 2.51–2.54 Å
2) Pm, 147.9 Å³ per formula unit, relative energy 14.6 kcal/mol; a = 8.009 Å, b = 3.145 Å, c = 11.805 Å, β = 95.8 °
   Mg: 8 to 12 Mg at 2.93–3.52 Å, 0 to 2 Fe at 2.61–2.98 Å, 0 to 2 B at 2.40–2.65 Å
   Fe: 1 B at 1.98 Å, 8 Mg at 2.61–2.98 Å, 2 Fe at 3.14 Å
   B: 1 Fe at 1.98 Å, 6 to 7 Mg at 2.40–2.65 Å


Polymorphs of Mg6FeC (±7 meV/atom)

1) Amm2, 148.0 Å³ per formula unit, energy above the lowest 0 meV/atom
   Mg: 2 C at 2.49 Å, 1 Fe at 2.66 Å, 8 Mg at 3.06–3.23 Å
   Mg: 10 Mg at 3.01–3.23 Å
   Mg: 1 C at 2.53 Å, 2 Fe at 2.66 Å, 9 Mg at 2.98–3.12 Å
   Mg: 2 Fe at 2.95 Å, 6 Mg at 2.98–3.10 Å
   Fe: 2 C at 1.83 Å, 8 Mg at 2.66–2.95 Å, 2 Fe at 3.10 Å
   C: 2 Fe at 1.83 Å, 6 Mg at 2.49–2.53 Å

2) Amm2, 143.5 Å³ per formula unit, energy above the lowest 223 meV/atom
   Mg: 1 C at 2.29 Å, 8 Mg at 2.78–3.11 Å, 2 Fe at 3.11–3.16 Å
   Mg: 2 C at 2.67 Å, 9 Mg at 2.96–3.39 Å, 2 Fe at 3.25 Å
   Mg: 2 Fe at 2.63 Å, 8 Mg at 2.83–3.28 Å
   Mg: 2 C at 2.28 Å, 2 Fe at 2.70 Å, 8 Mg at 2.78–3.39 Å
   Fe: 12 Mg at 2.63–3.25 Å
   C: 8 Mg at 2.28–2.67 Å